=====
Bond strengths, computed (gas phase, 298.15 K, from a machine-learned potential, ±1.8 kJ/mol):

**O=C=CC(=O)O**

bond: radicals formed; bond dissociation enthalpy (kJ/mol)
- C-C: [CH]=C=O + O=[C]O; 417
- C-O: O=[C]C=C=O + [OH] (hydroxyl radical); 450
- C-H: O=C=[C]C(=O)O + [H] (hydrogen atom); 456
- O-H: [O]C(=O)C=C=O + [H] (hydrogen atom); 464

**O=C=CC(F)F**

- C-C: [CH]=C=O + F[CH]F; 403
- C-H: O=C=C[C](F)F + [H] (hydrogen atom); 408
- C-H: O=C=[C]C(F)F + [H] (hydrogen atom); 449
- C-F: O=C=C[CH]F + [F] (fluorine atom); 475
=====

How many lines before this contain "atom"?

5

In the first month of school, my aim is to establish a beachhead from which to launch a successful year with students in which we accomplish more together than any prior year of my career. I go into the year expecting that bad or insane or tragic or frustrating things are liable to happen at any moment, and my job is to faithfully steward the people, time, and potential that I have been entrusted with. My success doesn't depend only on the first month, but the first month does have special strategic importance.
With that said, here are the basic objectives I want to meet in the first month of school.
- Finish a unit. In each course, I want us to complete a unit. This gives students a sense of progress and me a sense of keeping to a schedule (I'll have the end dates for every unit set before school starts) and where each student is academically.
- Establish the normality of each component of the Non-Freaked Out Framework. By the time a month is over, my students should see that, just like the poster at the front of my room states, “We are all about becoming better thinkers, readers, writers, speakers, and people.” Toward this end, there are a few consistent practices and ways of thinking that I want my students to be familiar with (the remaining objectives).
- Establish the routine of Think-Pair-Share. Eighty percent of the speaking my students do this year will be with a partner using Think-Pair-Share. I need to know that every time I present a question and release it to pairs, quality work is taking place. Here's how I establish that, and here's how I'll occasionally modify it into the “Conversation Challenge” to keep pushing student growth.
- Establish the routine of Pop-Up Debate. Three weeks of Think-Pair-Share will culminate in our first pop-up debate. Here's how I help many of my students progress in the first month from terrified to speak publicly to standing up and talking on their own: Beyond the Fear of Public Speaking: Making the First Pop-Up Debate a Success for All Students.
- Establish the routine of Kelly Gallagher's Article of the Week assignment. By the time the first month ends, students will have completed four articles of the week. Here are my key teaching points for the first article of the week, here's an extensive explanation of my history with Gallagher's assignment, and here's how Gallagher and I grade the assignment.
- Establish my classroom policies. I use Michael Linsin's approach, which I walk through in the Pay What You Want School Year Starter Kit. I also explain how I came to adopt Linsin's work and show you how you can determine whether you'd like to do likewise in this post.
- Establish the norm of bell-to-bell effort. If you've read my work for a bit, you know how passionate I am about the power of small things — in the first month, I want my students to start to at least know that about me so that, by the end of the year, it's a part of who they are. This is most easily demonstrated in my persistent teaching of what is expected when the starting bell rings: students are at work on the warm-up that I have posted on screen (ninety percent of the time, that's going to be a 100-word quickwrite).
- Establish the normalcy of writing at least 100 words. At the ninth grade level, there's no reason that our written responses to any question worth answering ought not to be 100 words. I pay attention to when we become word-mongers using vapid filler sentences and share student models of the kind of 100-word-minimum written responses I expect. I've found few things that break my students out of the “Why do we have to write so much?” mindset than the simple, matter-of-fact knowledge that 100 words is simply not much writing at all, and we do it every day. I coach them into taking pride in the production of 100 words per day, as this is one of the key things that separates would-be writers from actual ones.
- Establish the norm that we work toward career- and college-readiness, regardless of our goals. As ninth graders, I want to constantly push my students to think toward ending high school career- and college-ready. I have them read and analyze a chart from the Bureau of Labor and Statistics showing how levels of educational attainment affect median income and unemployment rates (see this example; these charts can be Googled), and a blown up version of that chart hangs on my classroom wall beneath the clock. I don't push an expectation that every student will attend and complete college, but I do push an expectation that every student will develop their skills and knowledge to the career- and college-readiness level. They are not allowed, as ninth graders, to sentence themselves to an adulthood devoid of options.
- Establish that their education is theirs. I'll start the year with an index card activity that teaches purpose, both so that I can understand a bit more of what they're after and, more importantly, so that they can understand that education is about way more than GPAs and credits — education is about becoming the people we always hoped we'd be.
- Establish a class vocabulary about procrastination. I haven't done this before, but I'm excited to get the Instant Gratification Monkey labeled in the first month. Here's how I'll do that.
And that is the super-macro version of the first month of school for me this year, God willing. What objectives are on your list?

Gerard Dawson says
When you say this: “I go into the year expecting that bad or insane or tragic or frustrating things are liable to happen at any moment, and my job is to faithfully steward the people, time, and potential that I have been entrusted with.”
I’m immediately reminded of the Stoic thinker Marcus Aurelius, who said: “Begin each day by telling yourself: Today I shall be meeting with interference, ingratitude, insolence, disloyalty, ill-will, and selfishness – all of them due to the offenders’ ignorance of what is good or evil…none of those things can injure me”
My addition to the list: get kids genuinely engaged in the class, both through showing them the relevance of the content and skills I’m teaching, and by showing that I’m actively getting to know them.
Thanks for the awesomeness arriving like clockwork!
davestuartjr says
Gerard, my man, thank you for providing specific comments these past two posts! I really appreciate it — and I always learn something from your comments, like the fact that you and me have some stoic tendencies 🙂 I love your addition, Gerard. You heading to NCTE in Atlanta this November? It would be great to meet.
Spencer says
Great ideas! Are your students doing the 100 words online or on paper? If the latter, how much space would 100 words require on college ruled paper? Also, I have 7th graders who have a hard time writing a sentence. Any tips for helping the younger students?
davestuartjr says
Hi Spencer,
I just teach them to estimate word count by counting a few lines and multiplying by the total number of lines they’ve written. This takes care of one student having a large print and another having smaller print. For your kids who struggle writing a sentence, I would definitely use Level A of Doug Stark’s warm-ups book —